Task:
Copy the lines below from the one with "(0.248, 0.500," on.

Data:
'''
Polymorphs of Pd3Bi2S2 (calculated, from a machine-learned potential, ±5 kJ/mol)

A) R-3m, 140.4 Å³ per formula unit, energy above the lowest 35.7 kJ/mol; a = 6.040 Å, c = 13.327 Å
   Bi (0.333, 0.667, 0.667): 6 Pd at 2.82 Å
   Bi (0.667, 0.333, 0.833): 2 S at 2.89 Å
   Pd (0.167, 0.833, 0.833): 2 S at 2.34 Å, 2 Bi at 2.82 Å
   S (0.667, 0.333, 0.617): 3 Pd at 2.34 Å, 1 Bi at 2.89 Å

B) C2/m, 142.4 Å³ per formula unit, energy above the lowest 5.7 kJ/mol; a = 11.654 Å, b = 8.309 Å, c = 8.264 Å, β = 134.6 °
   Bi (0.248, 0.500, 0.738): 6 Pd at 2.71–2.92 Å
   Bi (0.266, 0.500, 0.271): 1 Pd at 2.86 Å, 2 S at 3.27 Å
   Pd (0.750, 0.250, 0.500): 2 S at 2.34 Å, 2 Bi at 2.88 Å
   Pd (0.472, 0.500, 0.198): 2 S at 2.33 Å, 3 Bi at 2.71–2.92 Å
   Pd (0.000, 0.272, 0.500): 2 S at 2.34 Å, 2 Bi at 2.79 Å
   S (0.971, 0.280, 0.191): 3 Pd at 2.33 Å, 1 Bi at 3.27 Å

C) P1, 139.9 Å³ per formula unit, energy above the lowest 82.6 kJ/mol; a = 4.268 Å, b = 5.270 Å, c = 6.352 Å, α = 94.0 °, β = 100.0 °, γ = 93.7 °
   Bi (0.418, 0.314, 0.242): 2 S at 3.16–3.41 Å
   Bi (0.349, 0.824, 0.848): 4 S at 2.84–3.35 Å
   Pd (0.875, 0.497, 0.978): 2 S at 2.34 Å
   Pd (0.993, 0.504, 0.502): 2 S at 2.34 Å
   Pd (0.514, 0.869, 0.460): 3 S at 2.47–2.49 Å
   S (0.890, 0.172, 0.711): 3 Pd at 2.34–2.47 Å, 2 Bi at 2.84–3.13 Å
   S (0.961, 0.821, 0.258): 4 Pd at 2.34–2.49 Å, 4 Bi at 3.16–3.41 Å

D) I2_13, 141.4 Å³ per formula unit, energy above the lowest 0.0 kJ/mol; a = 8.270 Å
   Bi (0.746, 0.254, 0.754): 1 S at 3.21 Å
   Pd (0.750, 0.529, 0.000): 2 S at 2.33 Å
   S (0.470, 0.530, 0.030): 3 Pd at 2.33 Å, 1 Bi at 3.21 Å


Lowest-energy products of mixtures of solids, 0 K

PdBr2 + W ⟶ Pd + WBr2   −9 ± 1.8 kcal/mol
DyCl3 + CoCl2: no products of lower energy found
PdTe + Y2Te3: no products of lower energy found
Dy2Se3 + BeSe: no products of lower energy found
2 GeCl4 + 3 Nb ⟶ 2 Ge + Nb3Cl8   −124 ± 6 kcal/mol
Gd2Se3 + Ho2Se3: no products of lower energy found
LuBr3 + Zr: no products of lower energy found
ErCl3 + TlCl3: no products of lower energy found
PbF2 + Au: no products of lower energy found
2 WBr6 + 3 Hf ⟶ 2 W + 3 HfBr4   −366 ± 8 kcal/mol


Crystal structure (±0.7 kcal/mol per atom)

### PdBi14Br16
Space group P-1 (No. 2), 31 atoms in the conventional cell
Cell: a = 10.720 Å, b = 10.899 Å, c = 10.984 Å, α = 118.39 °, β = 108.52 °, γ = 91.80 °
Bi ×2; neighbours 3 Br at 3.40–3.51 Å
Bi ×2; neighbours 4 Br at 3.42–3.58 Å
Bi ×2; neighbours 3 Br at 3.49–3.57 Å
Bi ×2; neighbours 2 Br at 3.53 Å
Bi ×2; neighbours 1 Br at 3.44 Å
Bi ×2; neighbours 6 Br at 2.72–3.13 Å
Bi ×2; neighbours 6 Br at 2.69–3.19 Å
Pd ×1
Br ×2; neighbours 3 Bi at 2.75–3.51 Å
Br ×2; neighbours 2 Bi at 2.72–3.57 Å
Br ×2; neighbours 2 Bi at 2.73–3.19 Å
Br ×2; neighbours 4 Bi at 2.94–3.55 Å
Br ×2; neighbours 3 Bi at 2.86–3.53 Å
Br ×2; neighbours 3 Bi at 2.69–3.58 Å
Br ×2; neighbours 4 Bi at 2.87–3.55 Å
Br ×2; neighbours 4 Bi at 2.73–3.54 Å
Volume 1044.7 Å³ per formula unit, formation energy -348 kcal/mol

-----

Relaxed crystal structures (computed, ±0.05 eV per atom)

YCo5Si3
Space group P6_3/m (No. 176), 54 atoms in the conventional cell
Cell: a = 14.661 Å, c = 3.695 Å
Y ×6 at 0.6064 0.7071 0.7500; neighbours 8 Si at 2.89–3.76 Å, 12 Co at 2.94–3.49 Å, 2 Y at 3.69 Å
Co ×6 at 0.7343 0.5870 0.7500; neighbours 4 Si at 2.31–2.33 Å, 5 Co at 2.48–2.74 Å, 3 Y at 2.94–3.15 Å
Co ×6 at 0.9256 0.4592 0.7500; neighbours 4 Si at 2.30–2.33 Å, 5 Co at 2.48–2.71 Å, 3 Y at 3.01–3.16 Å
'''

Answer:
   Bi (0.248, 0.500, 0.738): 6 Pd at 2.71–2.92 Å
   Bi (0.266, 0.500, 0.271): 1 Pd at 2.86 Å, 2 S at 3.27 Å
   Pd (0.750, 0.250, 0.500): 2 S at 2.34 Å, 2 Bi at 2.88 Å
   Pd (0.472, 0.500, 0.198): 2 S at 2.33 Å, 3 Bi at 2.71–2.92 Å
   Pd (0.000, 0.272, 0.500): 2 S at 2.34 Å, 2 Bi at 2.79 Å
   S (0.971, 0.280, 0.191): 3 Pd at 2.33 Å, 1 Bi at 3.27 Å

C) P1, 139.9 Å³ per formula unit, energy above the lowest 82.6 kJ/mol; a = 4.268 Å, b = 5.270 Å, c = 6.352 Å, α = 94.0 °, β = 100.0 °, γ = 93.7 °
   Bi (0.418, 0.314, 0.242): 2 S at 3.16–3.41 Å
   Bi (0.349, 0.824, 0.848): 4 S at 2.84–3.35 Å
   Pd (0.875, 0.497, 0.978): 2 S at 2.34 Å
   Pd (0.993, 0.504, 0.502): 2 S at 2.34 Å
   Pd (0.514, 0.869, 0.460): 3 S at 2.47–2.49 Å
   S (0.890, 0.172, 0.711): 3 Pd at 2.34–2.47 Å, 2 Bi at 2.84–3.13 Å
   S (0.961, 0.821, 0.258): 4 Pd at 2.34–2.49 Å, 4 Bi at 3.16–3.41 Å

D) I2_13, 141.4 Å³ per formula unit, energy above the lowest 0.0 kJ/mol; a = 8.270 Å
   Bi (0.746, 0.254, 0.754): 1 S at 3.21 Å
   Pd (0.750, 0.529, 0.000): 2 S at 2.33 Å
   S (0.470, 0.530, 0.030): 3 Pd at 2.33 Å, 1 Bi at 3.21 Å


Lowest-energy products of mixtures of solids, 0 K

PdBr2 + W ⟶ Pd + WBr2   −9 ± 1.8 kcal/mol
DyCl3 + CoCl2: no products of lower energy found
PdTe + Y2Te3: no products of lower energy found
Dy2Se3 + BeSe: no products of lower energy found
2 GeCl4 + 3 Nb ⟶ 2 Ge + Nb3Cl8   −124 ± 6 kcal/mol
Gd2Se3 + Ho2Se3: no products of lower energy found
LuBr3 + Zr: no products of lower energy found
ErCl3 + TlCl3: no products of lower energy found
PbF2 + Au: no products of lower energy found
2 WBr6 + 3 Hf ⟶ 2 W + 3 HfBr4   −366 ± 8 kcal/mol


Crystal structure (±0.7 kcal/mol per atom)

### PdBi14Br16
Space group P-1 (No. 2), 31 atoms in the conventional cell
Cell: a = 10.720 Å, b = 10.899 Å, c = 10.984 Å, α = 118.39 °, β = 108.52 °, γ = 91.80 °
Bi ×2; neighbours 3 Br at 3.40–3.51 Å
Bi ×2; neighbours 4 Br at 3.42–3.58 Å
Bi ×2; neighbours 3 Br at 3.49–3.57 Å
Bi ×2; neighbours 2 Br at 3.53 Å
Bi ×2; neighbours 1 Br at 3.44 Å
Bi ×2; neighbours 6 Br at 2.72–3.13 Å
Bi ×2; neighbours 6 Br at 2.69–3.19 Å
Pd ×1
Br ×2; neighbours 3 Bi at 2.75–3.51 Å
Br ×2; neighbours 2 Bi at 2.72–3.57 Å
Br ×2; neighbours 2 Bi at 2.73–3.19 Å
Br ×2; neighbours 4 Bi at 2.94–3.55 Å
Br ×2; neighbours 3 Bi at 2.86–3.53 Å
Br ×2; neighbours 3 Bi at 2.69–3.58 Å
Br ×2; neighbours 4 Bi at 2.87–3.55 Å
Br ×2; neighbours 4 Bi at 2.73–3.54 Å
Volume 1044.7 Å³ per formula unit, formation energy -348 kcal/mol

-----

Relaxed crystal structures (computed, ±0.05 eV per atom)

YCo5Si3
Space group P6_3/m (No. 176), 54 atoms in the conventional cell
Cell: a = 14.661 Å, c = 3.695 Å
Y ×6 at 0.6064 0.7071 0.7500; neighbours 8 Si at 2.89–3.76 Å, 12 Co at 2.94–3.49 Å, 2 Y at 3.69 Å
Co ×6 at 0.7343 0.5870 0.7500; neighbours 4 Si at 2.31–2.33 Å, 5 Co at 2.48–2.74 Å, 3 Y at 2.94–3.15 Å
Co ×6 at 0.9256 0.4592 0.7500; neighbours 4 Si at 2.30–2.33 Å, 5 Co at 2.48–2.71 Å, 3 Y at 3.01–3.16 Å